[Data]
~~~
# Crystal structures (calculated, machine-learned potential, ±0.05 eV per atom)

### Ca2ZrSi4O12
Space group P2_1/m (No. 11), 38 atoms in the conventional cell
Cell: a = 5.309 Å, b = 13.654 Å, c = 7.390 Å, β = 109.06 °
Ca ×2 at 0.0000 0.0000 0.0000; neighbours 8 O at 2.31–2.65 Å
Ca ×2 at 0.1671 0.2500 0.3140; neighbours 6 O at 2.34–2.78 Å
Zr ×2 at 0.0000 0.5000 0.5000; neighbours 6 O at 2.06–2.10 Å
Si ×4 at 0.4315 0.6401 0.8844; neighbours 4 O at 1.58–1.66 Å
Si ×4 at 0.4336 0.8620 0.3197; neighbours 4 O at 1.60–1.63 Å
O ×4 at 0.7916 0.0667 0.6564; neighbours 1 Si at 1.60 Å, 1 Zr at 2.06 Å, 1 Ca at 2.58 Å
O ×4 at 0.7258 0.8673 0.8800; neighbours 1 Si at 1.58 Å, 2 Ca at 2.31–2.34 Å
O ×4 at 0.7348 0.8809 0.4550; neighbours 1 Si at 1.61 Å, 1 Zr at 2.10 Å, 1 Ca at 2.41 Å
O ×4 at 0.5993 0.1264 0.9053; neighbours 2 Si at 1.62 Å, 1 Ca at 2.65 Å
O ×4 at 0.2143 0.9364 0.7581; neighbours 1 Si at 1.61 Å, 1 Zr at 2.07 Å, 1 Ca at 2.56 Å
O ×2 at 0.3054 0.7500 0.8080; neighbours 2 Si at 1.66 Å, 1 Ca at 2.37 Å
O ×2 at 0.3711 0.7500 0.3698; neighbours 2 Si at 1.63 Å, 1 Ca at 2.78 Å
Volume 253.2 Å³ per formula unit, formation energy -64.59 eV per formula unit

### Dy2In
Space group P6_3/mmc (No. 194), 6 atoms in the conventional cell
Cell: a = 5.310 Å, c = 6.650 Å
Dy ×2 at 0.3333 0.6667 0.7500; neighbours 5 In at 3.07–3.33 Å, 12 Dy at 3.49–4.52 Å
Dy ×2 at 0.0000 0.0000 0.5000; neighbours 8 Dy at 3.33–3.49 Å, 6 In at 3.49 Å
In ×2 at 0.6667 0.3333 0.7500; neighbours 11 Dy at 3.07–3.49 Å
Volume 81.2 Å³ per formula unit, formation energy -1.46 eV per formula unit
Same arrangement of atoms: Lu2In, Co2Ge, Tb2In, Pr2In
~~~

[Task]
Which lines above have "Space" in them? List them unchanged.

[Answer]
Space group P2_1/m (No. 11), 38 atoms in the conventional cell
Space group P6_3/mmc (No. 194), 6 atoms in the conventional cell